**Input**
Bonds broken and formed (calculated, isolated molecules, 298.15 K, bond dissociation enthalpies in kJ/mol, machine-learned potential, ±3 kJ/mol)

C(=CC1CC1c1ccccc1)c1ccncc1 + ammonia (N) -> Nc1ccncc1 + C=CC1CC1c1ccccc1
Broken: C-C in C(=CC1CC1c1ccccc1)c1ccncc1 493.7, N-H in ammonia (N) 448.6
Formed: C-N in Nc1ccncc1 443.0, C-H in C=CC1CC1c1ccccc1 468.3
ΔH = 942.3 - 911.3 = 31.0 kJ/mol

* * *

**Calculated conformers of N#CCCC#Cc1ccco1 (isolated molecules, atoms numbered as in the SMILES, hydrogens last, ±0.1 kcal/mol)**

| conformer | shape | ΔE (kcal/mol) |
| --- | --- | --- |
| 1 | C2-C3-C4-C5 179° | 0.00 |
| 2 | C2-C3-C4-C5 62° | 0.41 |

**To do**
One line further up contains "---". Quote it in full.

**Result**
| --- | --- | --- |

It’s alive!
Turns out that it’s not as hard as it first appears to make Rejuvelac! Mainly just takes time for there is very little work involved. And the taste, well, it’s not bad! It definitely doesn’t have the impact on me as the Kefir Apple juice has on Natasha from Raw Radiant Health! It’s pleasantly yeasty, with a little tang. This is something that’s actually doable!
As evidence, here is what it looks like:
Notice the light white color and the bubbles at the top. When this is brewing, you can see the motion in the water. When you touch the container, the bubbles all kick loose and rise to the top. My second batch looks to have a bit of a darker color to it.
Here’s what I did.
- 1 cup hard red winter wheat
- Couple quarts distilled water
- 3 Tablespoons ORMUS (Sea Salt Precipitate)
I followed the common sprouting instructions for the wheat. That entails soaking the wheat for 8 or so hours, rinsing and letting sprout for another 48. I’ve got a standard quart size mason jar with a sprouting lid that works just fine. (I’ve got a picture of the sprouting jar here.) Then, after rinsing them a last time, I poured the seeds; roots, stems and seeds into a two quart jar for brewing. Using an eyedropper, I measured about 3 tablespoons wet ORMUS onto the wheat and then covered with distilled water. I believe the last time I tried to do this I used regular tap water – which most likely was the reason for the bad tasting finished product. You basically want to make sure you don’t kill the wild yeasts on the wheat by overdoing any chlorine. Once the jar was full, I lightly placed the lid on and set it on top of the fridge to brew. When I felt like it, I gently turned the bottle to mix up the water just a little.
After brewing for 48 hours or so, I stirred lightly and poured most of the water into the serving container that I could store in the fridge. I purposely left some ORMUS that settled on the bottom and some extra fluid to turbo-charge the second brewing. I figure that shouldn’t take but 24 hours.
One of the better descriptions that I found for brewing can be found on the Superfoods~for~Superhealth website in their Rejuvelac Recipe page. The only thing that I did differently is that I didn’t blend it before hand. That just seemed like too much work for this simple drink. And, because it has ORMUS in it, I really wanted to see how it would be absorbed by the micro organisms.
I wish I’d taken a picture of the mixture an hour or so after I set it up to brew. The ORMUS that was in suspension settled out on the top layer of wheat giving it a ghostly – snowy look. As the yeast went to work, the ORMUS thinned out and nearly disappeared. A small layer ended up on the bottom of the jar, but I’d guess the rest went into solution – which is exactly what I set out to do.
Now comes the second half of the experiment – the consuming of the tonic! So far, it’s not bad. Actually, it’s pretty good. In a couple weeks I’ll update the story, but for now, it seems to agree with me.
Oh, as a side note, the probiotics that I’ve been taking, well, I set out to test them. I found that, because they are yeasts (just like Rejuvelac) they will grow in a sugar water mixture. Well, that is, if you have a good – living – probiotic! At the same time that I started the Rejuvelac, I also mixed up some sugar water and placed the contents of a probiotic capsle in it. The Rejuvelac is done, and I can’t see any growth what so ever with the probiotic starter! What really makes me feel bad is that I spent 33 bucks on that jar and I know it’s all just simply dead. Looks like I’ll have to try to get my money back.
Hope you find the motivation to start and make your own Rejuvelac!
Oh, a thought just came to me! I’ve been meaning to make some raw seed cheese, well, I know have the rejuvelac that I can use as a starter. Looks like I’m going to have something else to do this next weekend!
Take care.
Thank you for pointing out the error! I’ve edited the comment below to read lower rather than raise. The white percipitate has a high pH 10+. You want to lower it back down to a nutural level.
To this concentrate, I add HCl to raise the pH. Raising the pH breaks down the hydroxides taking the minerals back into solution. The pH that you shot for is 7.8, but chances are you’ll never get there. It tends to bounce back to 8.4 or 8.5
I’m sorry, I find it confusing. I’m not a chemist, but do I understand that lowering the number makes the pH raised? I always thought that raising the number made the pH higher.
Hi Dominik,
Maybe we’re thinking about two different things. Let me see if I can fill in some details so that we can understand each other better.
The video that you reference is one of the best ones posted. If you look bad a bit on my site (Click on Alchemy Category to the right) you’ll find ORMUS, Is this the wet method where I critiqued HealingMindN’s technique. You’ll also notice that at the bottom of that page, I’ve copied the basic wet method procedure from
If you Google around, you’ll most likely find that the term ORMUS was derived from ORMES which represents Orbitally Rearranged Molecular Elements (or something close to that). The thinking is that the angstrom size units (atoms) spin in such a way as to make them superconductive at ambient (room) temperature. Being superconductive, they would have a Miessner field and allow for tapping into zero point energy fields in which it resonates.
That’s all fine and dandy, but if you follow people in the ORMUS community, they tend to call ORMUS the precipitate (hydroxides) that falls out of suspension when you raise the pH of Sea Water. They’re claim is that in that precipitate, there are superconductive atoms that you can refine further, but few people do. So, what you’ll find in my blog is that I talk about it as Sea Water Precipitate. Basically, whatever falls out when you raise the pH to 10.78. Depending on your source, you can get quite a lot.
If you really think about what falls out of Sea Water when you raise the pH, you’ll get a better feeling for why I wrote this posting ORMUS as Fertilizer (or Why ORMUS as fertilizer?). Again, what I’m talking about here is Sea Water Precipitate.
Now, getting back to your questions. Take a second look at the ORMUS, Is this the wet method article. It has directions at the bottom for generating the Sea Salt Precipitate. You’ll also notice that the picture labeled “Tried to capture distilled water brand (unsuccessfully)” and you’ll see his white precipitate in the beaker to the left (and in the previous picture, and following two pictures).
What I do after getting the precipitate is to wash it 3 or 4 times so as to remove most the ‘salt’. On the last washing I let it set a little longer so it settles. At that point, I remove the water on top so as to have just the white precipitate in water. This is Sea Salt Precipitate that some people call ORMUS. It’s a high concentration of angstrom size atoms.
To this concentrate, I add HCl to lower the pH. Lowering the pH breaks down the hydroxides taking the minerals back into solution. The pH that you shot for is 7.8, but chances are you’ll never get there. It tends to bounce back to 8.4 or 8.5. Basically, I add HCL until the liquid just goes clear. This, is that I call ORMUS Water. It’s a dense concentration of Sea Salt minerals minus the huge amounts of Sodium and Chloride. This, ORMUS Water, is what I use as fertilizer and use as the mineral source for growing yeast.
Note that this ORMUS Water is simply highly concentrated Sea Water minerals.
Refining down to pure ORMUS is something that I have yet to figure out how to do. The results that HealingMindN got in his video I haven’t been about to replicate. Likewise, I’ve monitored YouTube for years and no one has posted anything even close to what he’s done – Or, more importantly, no one has posted a video showing that they can replicate what he did. I tried, but did not get the ‘finished product’ that he did. I’ve seen videos that look like his finished product, but they are videos of silica in water – yet – from the David Hudson research we all know that when you analyze pure ORMUS you get a calcium aluminum silicate. 🙂
Hopefully, this might answer some of your questions. If you do pursue the refining of Sea Salt and are able to get down to white powder that reacts to a magnet, I would love to learn your process. Those that ‘sell’ ORMUS type products don’t seem to want to make their discovering public. I believe the reason is because it’s so simple!
As a final note, after taking ORMUS Water for a while, I wrote up this posting ORMUS experience – connecting spirit to memory. There seems to be something in those simply Sea Salt minerals.
Hello from Germany,
congratulations to your blog and your fundamental research on health.
I did some efforts on the salt precipitate ormus using sea salt, thermal salts and himalayan cristall salt, but I couldn`t get more than lets say 3 miro gramms of output. Here on this site you are talking about three tea spoons of ormus, that you add to the Rejuvelac. I searched the hole internet for a methode how to generate Ormus, all that I find was
And so it was on this site, that no direct information to the ormus generating process itself was given. Is it by purpose, or is it a non spoken secret, that information on ormus is nothing to make public, and how do you generate ormus?
Sorry for the direct question, and thanks for an answer,